== Input ==
# Computed tautomeric equilibria (gas phase, 298.15 K, ±1.9 kJ/mol)

tautomer A: tautomer B | ΔH (A to B) (kJ/mol) | ΔG (A to B) (kJ/mol) | B at equilibrium (%)
- C=Cc1cnc[nH]1: C=Cc1c[nH]cn1 | -1.0 | -0.3 | 53
- CC=C1C=NC=N1: C=Cc1c[nH]cn1 | -44.3 | -42.9 | >99
- C=Cc1ncc(-c2ccccc2)[nH]1: C=Cc1nc(-c2ccccc2)c[nH]1 | -3.6 | -3.5 | 80
- CC=C1N=CC(c2ccccc2)=N1: C=Cc1nc(-c2ccccc2)c[nH]1 | -36.6 | -36.8 | >99


## Computed electron affinities of radicals (isolated molecules, 298.15 K, machine-learned potential, ±0.5 kcal/mol)

radical                      anion                         electron affinity (kcal/mol)
CCCC([NH])Cc1ccccc1          CCCC([NH-])Cc1ccccc1          25.7
CCCC(C)(C)[O]                CCCC(C)(C)[O-]                46.1
CCCC#CCC[O]                  CCCC#CCC[O-]                  46.5
CC(C[CH]C#N)[N+](=O)[O-]     CC(C[CH-]C#N)[N+](=O)[O-]     47.7
[CH2]C(=O)OCC=CC(=O)CC=C     C=CCC(=O)C=CCOC([CH2-])=O     49.1
C=C[CH]C(=O)C=CCOC(C)=O      C=C[CH-]C(=O)C=CCOC(C)=O      49.8
[O]c1ccc2cccc(C(F)(F)F)c2c1  [O-]c1ccc2cccc(C(F)(F)F)c2c1  63.8
CC(C)c1cccc(C([O])=O)c1      CC(C)c1cccc(C(=O)[O-])c1      82.7

== To do ==
Copy the lines above from the one with "CC(C)c1cccc(C(=O)[O-])c1" on.

== Result ==
CC(C)c1cccc(C([O])=O)c1      CC(C)c1cccc(C(=O)[O-])c1      82.7

Group Buy-BLF X6-SE OP update-GB over.

Sorry, didn't envision that part, just the ensuing race and noisy chaos...

Ha ha. This tread is interesting. I want this light so badly now.

I’m (#144) already down for one marked “np” assuming that is no preference. If the list matters please put me down for a second and mark one CW and one NW :smiley:

+1 for last mode memory.If it currently doesn’t have it,what does it have?Not the universally detested next mode memory J)

This light ticks an awful lot of boxes but I think getting rid of next mode,if it is next mode,is a priority for many.

Thanks for getting it unglued guys 0:) .

Shall I reserve a second one?Go on then,CW this time.Billy X 113a or where ever.

I have 2 ideas:

1. Driver with more GROUPS that can be changed as Eagletac does: press quickly 20 times to change group

2. Memory mode, but the light resets to moonlight-first when tailcap lockout

Please start from lowest brightness to highest.
No need to blind myself when it is dark and I just need a little light.

Do I need to state the number of light I am buying now?

Even without mode memory and other modes it still going to be a great flashlight.
I want to thank everyone standing behind this groupbuy for making it happen.
Great job guys!

It will NOT be next mode memory :cowboy_hat_face:

oh well at least same as my DQG 26650 always start on low :wink:

Some people need single mode lights.

Hell Yeah!!!

How possible is it to have 2 different set of modes? Tighten or untighten the head for 2 different set of modes.

It takes a completely different design to accomplish what you suggest. The primary goal of this group buy is to keep the price point at or below $20. The light can be bought as is right now for 18.83 or something like that. If you want to fancy it up with head twists for modes you can look for that price to soar.

The only light I have that works as you suggest cost $94.

Oh my that is too much for my wallet :zipper_mouth_face:

I would hope memory is a end user selectable option (soldering a “star” or cutting a trace). I would much prefer the light start on moonlight and go up (remember my true preference is for it to start on high going down) but I’d rather compromise and have it start on low going up than have memory we can’t disable. I only own 2 lights with memory, I almost universally hate memory (and I’m using off-time based last mode memory, on-time and/or next mode would be horrible) and those 2 lights have very specific uses.

Like Dale I have dozens of lights I have built exactly how I want and swap drivers 3 minutes after they get here, with this light the factory drivers are one of the biggest appeals for me, tho I have a very specific set of options of what I would like best as long as some basic’s are met I’m more then happy to compromise on the list of spec’s but it must have a option to disable memory, I was under that impression this whole time (guess. Just figured since the current stock light is no-mem) and would probably back out (or atleast down to just one or so as a host) if it wasn’t an option.

Please make sure memory can either be disabled by us or its something we can specify when ordering, memory would kill this for me. :frowning:

Let’s not lose sight of the fact that this is an extremely well built smallish light. The actual driver and user interface are of less importance than the lights capabilities due to it’s excellent build.

My Fenix TK61 is pulling 7.2A and making 1611 lumens. The X6 I am giving away pulls 6.87A and makes 1618 lumens. Can you get a Fenix TK61 for $20? Granted, the X6 makes 83Kcd to the TK61’s 565Kcd… the big light has a definite real estate advantage. :wink:

I couldn't wait - ordered one from BG... Since it will be modded, the LED and driver don't matter.

Are X6 hosts still going to happen?

I would order a stock one today if I could be sure it would come without GLUE.
…I don’t want a fight (and maybe damaged) to get it opened for mods.

I am all for the mode memory. Short of starting on automatically high for my intended purpose we would have to cycle through each mode to get there every time we use the light if we lack mode memory. Unfortunately, for work purposes this light would become negated without it. If I was a modder that would be a different story for my light but my coworkers that are going to get these as gifts do not mod.

Dale is correct that this a quality unit especially for the investment but usability for the masses (especially those that are not well versed in modding) is also something that I think is being taken into consideration here. All of those involved have done an excellent job at trying to put this together!